=====
# Crystal structure (calculated, from a machine-learned potential, ±0.05 eV/atom)

CH
Space group P-3m1 (No. 164), 4 atoms in the conventional cell
Cell: a = 2.522 Å, c = 4.617 Å
H ×2 at 0.3333 0.6667 0.2888; neighbours 1 C at 1.10 Å
C ×2 at 0.3333 0.6667 0.0500; neighbours 1 H at 1.10 Å, 3 C at 1.53 Å
Volume 12.7 Å³ per formula unit, formation energy -0.136 eV/atom
=====

How many lines further up contain "P-3m1"?

1